The aluminum supply chain and the circular economy
The aluminum supply chain, in terms of circular economy, has never had to follow fashions: the circularity of our metal is a fact and has led Italy to always be on the recycling podium, reaching and going well beyond the targets places from Europe.
From 1990 to today, the aluminum industry in Europe has reduced its CO2 emissions by 55%. In recent years the theme of climate change, combined with sustainability issues, has led to very ambitious goals for the containment of greenhouse gas emissions, but as the years go by these goals are becoming more utopian than ambitious.
A number, which is often recurring, is how much Europe's greenhouse gas emissions represent, which stands at 8% compared to the rest of the world. European citizens represent 9.5% of the world population and live on 7% of the emerged lands.
The numbers above serve to remind us that often (together with the USA), Europe elevates itself as a champion of the globe, not realizing its very small weight compared to the other economies of the planet, with the emerging ones at the forefront, to which the crusades to saving the planet seem to have less appeal. The ecological transition, with the objectives of 2035 with the stop to the sale of combustion cars in Europe and 2050 with climate neutrality, I believe will have to be adapted to the real possibilities of implementation of the entire social fabric and not just industry.
The pandemic years have definitely broken the balance, showing the fragilities that have been created, highlighting how dependent Europe is in fact on emerging countries. China today covers 60% of the world's primary aluminum and 95% of magnesium, which is one of the main alloys of aluminum alloys. Silicon production also has an imbalance towards China with 60% of world production. With the Russian-Ukrainian conflict, energy has reached unimaginable peaks, reaching 400 euro MW/h for gas in August 2022, effectively seeing its cost increase with a ratio of 1 to 20.
The aluminum supply chain sector is recognized as being at high risk of carbon leakage, but, despite this, in Italy the compensations for indirect costs incurred by companies are reimbursed using only 7.1% of the proceeds from auctions for ETS, while in Europe they are used on average for 27% of proceeds. To make a comparison with Germany, German companies are recognized for 31.5% of the proceeds from auctions; in absolute terms for Italy they were 90 million euros, while for Germany 833 million euros. It is useless to hide behind a finger, the aluminum supply chain system in Italy has held up thanks to the ability of Italian entrepreneurs and managers to govern the chaos by resorting to flexibility which is the added value that has allowed us to always face our competition head on increasingly fierce and not always loyal.
In recent years, China has poured several hundred thousand tons of semi-finished aluminum into Europe, in light of very low labor and energy costs and thanks to the almost total lack of social and safety policies, which have done nothing but exacerbate even more so is the gap between European labor costs and those of China, which never misses an opportunity to support its industry with dumping maneuvers.
Europe and the energy transition
[simulation data, not part of this article]
+++
## Reaction energies (computed, gas phase, 298.15 K, ±0.03 eV)

reaction	type	ΔH (eV)	Gibbs energy of reaction (eV)	log10 K
COC(=O)C1CCCC(C)O1 + ClCl = COC(=O)C1CCC(Cl)C(C)O1 + Cl	chlorination of a saturated carbon	-1.357	-1.320	22.3
COC(=O)C1CCCC(C2CC2)O1 + ClCl = COC(=O)C1(Cl)CCCC(C2CC2)O1 + Cl	chlorination of a saturated carbon	-1.363	-1.336	22.6
COC(=O)C1CCCC(C=O)O1 + O = CO + O=CC1CCCC(C(=O)O)O1	hydrolysis of the C(=O)-O bond	0.205	0.144	-2.4
COC(=O)C1CCCC(N)O1 + ClCl = COC(=O)C1CCCC(N)(Cl)O1 + Cl	chlorination of a saturated carbon	-1.515	-1.476	24.9
+++
Back to the article.
For energy-intensive companies such as those in the aluminum supply chain, hard to abate, in order to support them in the energy transition process there must be mechanisms that allow the maintenance of competitiveness not only towards non-EU countries, but also towards those countries within the Europe that are able to manage the aluminum industry in a more firm and effective manner.
The CBAM (Carbon Board Adjustment Mechanism), which in principle is an acceptable measure, seems to be implemented in ways that are difficult to apply and above all without control. We run the real risk of applying a counterproductive and ineffective regulation, which risks further undermining the competitiveness of our businesses.
More and more companies are trying to use production from raw materials with low CO2 emissions. Today we start from the design of the article to ensure that it can be produced as a result of the circular economy, but at the same time limits are imposed on certain impurities in aluminum alloys, thus creating a paradox. By limiting the permitted presence of some metals in the alloy, it is necessary to resort to the addition of primary aluminum, which as we know has a carbon footprint that is in antithesis to the direction taken.
It is therefore necessary to make a distinction between the objectives pursued and those that can actually be pursued. By acting with restrictions on the use of certain chemical substances, the path of the aluminum supply chain towards the circular economy is undermined.
Another important issue is that of the escape of scrap from Europe. The European legislator is trying to intervene, but even in this case the system is so loose that circumvention of the rule is just around the corner.
The challenge of electric mobility for the aluminum supply chain
I have tried to offer an overview of the field with a very linear analysis of what has happened in the last two years, leaving the biggest concern for last, namely the too sudden transition from internal combustion engine mobility towards electric motor mobility. It is useless to continue undaunted in one direction if the road that needs to be traveled is not yet ready. Without the guarantee of technological neutrality to achieve the decarbonisation objectives, we only run the risk of harming ourselves.
The indications that have arrived, and above all the implementation times, have arrived more by bias than from a real analysis of the situation of the infrastructures supporting a vision of electric mobility which today is not remotely achievable. A valid alternative, which the industry welcomes, is that of bio fuels in which leading Italian companies are also involved in the development of this alternative source of energy.
As always, the aluminum system in Italy will try to support the latter. However, we are aware that the first cracks have occurred regarding a possible shift/derogation of the 2035 agenda to stop the sale of cars with combustion engines.
In conclusion, from our privileged observation point, we see on the one hand the virtuous aluminum industry and on the other the danger that this excellence will suffer serious losses.
Since popular sayings are never wrong, I would like to remember one: "The right is in the middle"; this is not to contest the decarbonisation process, in which aluminum will certainly be an active and proactive part, but to underline that, if not governed adequately, it could also lead to problems of a social nature.
Source: A&L Aluminium Alloys Pressure Diecasting Foundry Tecniques